**To do**
Write out the line further on that has "2.85–3.39".

**Input**
~~~
## Crystal structures (computed, ±0.7 kcal/mol per atom)

### Cs3LiF4
Space group C2/m (No. 12), 32 atoms in the conventional cell
Cell: a = 13.544 Å, b = 5.988 Å, c = 8.797 Å, β = 103.93 °
Cs ×4; neighbours 7 F at 2.87–3.18 Å
Cs ×4; neighbours 8 F at 2.97–3.84 Å
Cs ×4; neighbours 7 F at 2.89–3.04 Å
Li ×4; neighbours 4 F at 1.86–1.89 Å
F ×4; neighbours 6 Cs at 2.87–3.02 Å
F ×4; neighbours 2 Li at 1.86 Å, 6 Cs at 3.04–3.84 Å
F ×4; neighbours 1 Li at 1.89 Å, 5 Cs at 2.92–3.21 Å
F ×4; neighbours 1 Li at 1.86 Å, 5 Cs at 2.93–3.03 Å
Volume 173.1 Å³ per formula unit, formation energy -545 kcal/mol

### CsLiF2
Space group C2/c (No. 15), 32 atoms in the conventional cell
Cell: a = 5.956 Å, b = 11.574 Å, c = 8.059 Å, β = 93.96 °
Cs ×8; neighbours 10 F at 2.93–3.87 Å
Li ×8; neighbours 4 F at 1.83–1.88 Å
F ×4; neighbours 2 Li at 1.84 Å, 6 Cs at 3.06–3.87 Å
F ×4; neighbours 2 Li at 1.83 Å, 6 Cs at 3.09–3.83 Å
F ×8; neighbours 2 Li at 1.86–1.88 Å, 4 Cs at 2.93–3.12 Å
Volume 69.3 Å³ per formula unit, formation energy -282 kcal/mol

### CsLi2F3
Space group I4/mmm (No. 139), 12 atoms in the conventional cell
Cell: a = 3.984 Å, c = 9.967 Å
Cs ×2; neighbours 12 F at 2.82–3.19 Å
Li ×4; neighbours 5 F at 1.91–2.08 Å
F ×4; neighbours 4 Li at 2.08 Å, 4 Cs at 3.19 Å
F ×2; neighbours 2 Li at 1.91 Å, 4 Cs at 2.82 Å
Volume 79.1 Å³ per formula unit, formation energy -421 kcal/mol

### Cs2LiMoF6
Space group Fm-3m (No. 225), 40 atoms in the conventional cell
Cell: a = 8.582 Å
Cs ×8; neighbours 12 F at 3.04 Å
Li ×4; neighbours 6 F at 2.23 Å
Mo ×4; neighbours 6 F at 2.07 Å
F ×24; neighbours 1 Mo at 2.07 Å, 1 Li at 2.23 Å, 4 Cs at 3.04 Å
Volume 158.0 Å³ per formula unit, formation energy -661 kcal/mol

### Cs2LiNF6
Space group Cm (No. 8), 20 atoms in the conventional cell
Cell: a = 10.055 Å, b = 6.950 Å, c = 6.676 Å, β = 129.20 °
Cs ×2; neighbours 11 F at 2.81–3.62 Å
Cs ×2; neighbours 11 F at 2.77–3.57 Å
Li ×2; neighbours 3 F at 1.75–1.77 Å
N ×2; neighbours 3 F at 1.36–1.38 Å
F ×4; neighbours 1 Li at 1.77 Å, 4 Cs at 3.01–3.25 Å
F ×4; neighbours 1 N at 1.38 Å, 4 Cs at 3.11–3.41 Å
F ×2; neighbours 1 N at 1.36 Å, 4 Cs at 3.18–3.62 Å
F ×2; neighbours 1 Li at 1.75 Å, 2 Cs at 2.77–2.81 Å
Volume 180.8 Å³ per formula unit, formation energy -435 kcal/mol

### Cs2NaLiF6
Space group Imm2 (No. 44), 20 atoms in the conventional cell
Cell: a = 5.702 Å, b = 6.192 Å, c = 9.760 Å
Cs ×2; neighbours 12 F at 2.85–3.39 Å
Cs ×2; neighbours 12 F at 2.91–3.35 Å
Na ×2; neighbours 6 F at 2.10–2.48 Å
Li ×2; neighbours 5 F at 1.85–1.91 Å
F ×2; neighbours 1 Li at 1.85 Å, 1 Na at 2.24 Å, 4 Cs at 2.85–3.10 Å
F ×8; neighbours 1 Li at 1.91 Å, 1 Na at 2.48 Å, 4 Cs at 3.12–3.39 Å
F ×2; neighbours 1 Na at 2.10 Å, 4 Cs at 2.91–3.12 Å
Volume 172.3 Å³ per formula unit, formation energy -523 kcal/mol

### Cs2LiPrF6
Space group Fm-3m (No. 225), 40 atoms in the conventional cell
Cell: a = 8.867 Å
Cs ×8; neighbours 12 F at 3.14 Å
Li ×4; neighbours 6 F at 2.16 Å
Pr ×4; neighbours 6 F at 2.28 Å
F ×24; neighbours 1 Li at 2.16 Å, 1 Pr at 2.28 Å, 4 Cs at 3.14 Å
Volume 174.3 Å³ per formula unit, formation energy -812 kcal/mol

### Cs2LiV3F12
Space group R-3 (No. 148), 54 atoms in the conventional cell
Cell: a = 7.329 Å, c = 17.613 Å
Cs ×6; neighbours 18 F at 3.09–3.76 Å
Li ×3; neighbours 6 F at 2.03 Å
V ×9; neighbours 6 F at 1.87–1.99 Å
F ×18; neighbours 2 V at 1.93–1.99 Å, 3 Cs at 3.23–3.72 Å
F ×18; neighbours 1 V at 1.87 Å, 1 Li at 2.03 Å, 3 Cs at 3.09–3.76 Å
~~~

**Result**
Cs ×2; neighbours 12 F at 2.85–3.39 Å